Belle II Software  release-08-01-10
1 #!/usr/bin/env python3
11 """
12 Script to download the contents of a globaltag of the central database.
14 This allows to use the payloads as a local payload directory or use it as a
15 local database when running basf2.
16 """
18 import sys
19 import os
20 import requests
21 import shutil
22 import fnmatch
23 import re
24 import functools
25 import textwrap
26 from urllib.parse import urljoin
27 from . import ConditionsDB, encode_name, file_checksum
28 from .cli_utils import ItemFilter
29 from .iov import IntervalOfValidity
30 from .local_metadata import LocalMetadataProvider
31 from basf2 import B2ERROR, B2WARNING, B2INFO, LogLevel, LogInfo, logging
32 from basf2.utils import get_terminal_width
33 from concurrent.futures import ThreadPoolExecutor
36 def check_payload(destination, payloadinfo, run_range=None):
37  """Return a list of all iovs for a given payload together with the file checksum and filenames.
39  Args:
40  destination (str): local folder where to download the payload
41  payloadinfo (dict): pyload informations as returned by the REST API
42  run_range (b2conditions_db.iov.IntervalOfValidity, optional): Interval of validity . Defaults to None.
44  Returns:
45  tuple: local file name, remote file name, checksum, list of iovs
46  """
48  payload = payloadinfo["payloadId"]
49  module = payload["basf2Module"]["name"]
50  revision = int(payload["revision"])
51  checksum = payload["checksum"]
53  url = payload["payloadUrl"]
54  base = payload["baseUrl"]
55  local_file = os.path.join(destination, os.path.basename(url))
56  remote_file = urljoin(base + "/", url)
58  iovlist = []
59  for iov in payloadinfo["payloadIovs"]:
60  if run_range is not None:
61  if (
62  IntervalOfValidity(
63  iov["expStart"], iov["runStart"], iov["expEnd"], iov["runEnd"]
64  ).intersect(run_range)
65  is None
66  ):
67  continue
68  iovlist.append([module, revision, iov["expStart"], iov["runStart"], iov["expEnd"], iov["runEnd"]])
70  return (local_file, remote_file, checksum, iovlist)
73 def download_file(db, local_file, remote_file, checksum, iovlist=None):
74  """Actually download the file"""
75  # check if existing
76  if os.path.exists(local_file):
77  if file_checksum(local_file) == checksum:
78  # done, nothing else to do
79  return iovlist
80  else:
81  B2WARNING("Checksum mismatch for %s, downloading again" % local_file)
83  # download the file
84  B2INFO("download %s" % local_file)
85  with open(local_file, "wb") as out:
86  file_req = db._session.get(remote_file, stream=True)
87  if file_req.status_code !=
88  B2ERROR(f"Error downloading {file_req.url}: {file_req.status_code}")
89  return None
90  shutil.copyfileobj(file_req.raw, out)
92  # and check it
93  if file_checksum(local_file) != checksum:
94  B2ERROR("Checksum mismatch after download: %s" % local_file)
95  return None
97  return iovlist
100 def download_payload(db, payload, directory):
101  """Download a payload given a PayloadInformation object"""
102  remote = urljoin(payload.base_url, payload.payload_url)
103  local = os.path.join(directory, payload.checksum[:2], f"{}_r{payload.revision}.root")
104  try:
105  os.makedirs(os.path.dirname(local), exist_ok=True)
106  except OSError as e:
107  B2ERROR(f"Cannot download payload: {e}")
108  return None
109  return download_file(db, local, remote, payload.checksum, iovlist=local)
112 def get_tagnames(db, patterns, use_regex=False):
113  """Return a list of tags matching all patterns"""
114  all_tags = db.get_globalTags()
115  final = set()
116  for tag in patterns:
117  if not use_regex:
118  tagnames = fnmatch.filter(all_tags, tag)
119  else:
120  try:
121  tagname_regex = re.compile(tag, re.IGNORECASE)
122  except Exception as e:
123  B2ERROR(f"--tag-regex: '{tag}' is not a valid regular expression: {e}")
124  return False
125  tagnames = (e for e in all_tags if
127  final |= set(tagnames)
128  return list(final)
131 def command_legacydownload(args, db=None):
132  """
133  Download a globaltag from the database
135  This command allows to download a globaltag from the central database to be
136  used locally, either as lookup directory for payloads or as a standalone
137  local database if --create-dbfile is specified.
139  The command requires the TAGNAME to download and optionally an output
140  directory which defaults to centraldb in the local working directory. It
141  will check for existing payloads in the output directory and only download
142  payloads which are not present or don't have the expected checksum.
144  One can filter the payloads to be downloaded by payload name using the
145  --filter, --exclude and --regex options.
147  .. versionadded:: release-04-00-00
149  This has been renamed from ``download`` and is kept for compatibility
151  .. warning::
153  Downloading a globaltag should be done in the new format creating sqlite
154  database files. Please use this legacy tool only for downloading "small"
155  globaltags or very few payloads.
156  """
158  payloadfilter = ItemFilter(args)
160  if db is None:
161  args.add_argument("tag", metavar="TAGNAME", default="production",
162  help="globaltag to download")
163  args.add_argument("destination", nargs='?', metavar="DIR", default="centraldb",
164  help="directory to put the payloads into (default: %(default)s)")
165  args.add_argument("-c", "--create-dbfile", default=False, action="store_true",
166  help="if given save information about all payloads in DIR/database.txt")
167  payloadfilter.add_arguments("payloads")
168  args.add_argument("-j", type=int, default=1, dest="nprocess",
169  help="Number of concurrent connections to use for file "
170  "download (default: %(default)s)")
171  args.add_argument("--retries", type=int, default=3,
172  help="Number of retries on connection problems (default: "
173  "%(default)s)")
174  args.add_argument("--run-range", nargs=4, default=None, type=int,
175  metavar=("FIRST_EXP", "FIRST_RUN", "FINAL_EXP", "FINAL_RUN"),
176  help="Can be four numbers to limit the run range to be downloaded"
177  "Only iovs overlapping, even partially, with this range will be downloaded.")
178  group = args.add_mutually_exclusive_group()
179  group.add_argument("--tag-pattern", default=False, action="store_true",
180  help="if given, all globaltags which match the shell-style "
181  "pattern TAGNAME will be downloaded: ``*`` stands for anything, "
182  "``?`` stands for a single character. "
183  "If -c is given as well the database files will be ``DIR/TAGNAME.txt``")
184  group.add_argument("--tag-regex", default=False, action="store_true",
185  help="if given, all globaltags matching the regular "
186  "expression given by TAGNAME will be downloaded (see "
187  " "
188  "If -c is given as well the database files will be ``DIR/TAGNAME.txt``")
189  return
191  try:
192  os.makedirs(args.destination, exist_ok=True)
193  except OSError:
194  B2ERROR("cannot create destination directory", file=sys.stderr)
195  return 1
197  if not payloadfilter.check_arguments():
198  return 1
200  run_range_str = f' valid in {tuple(args.run_range)}' if args.run_range else ''
201  args.run_range = IntervalOfValidity(args.run_range) if args.run_range else None
203  # modify logging to remove the useless module: lines
204  for level in LogLevel.values.values():
205  logging.set_info(level, LogInfo.LEVEL | LogInfo.MESSAGE | LogInfo.TIMESTAMP)
207  tagnames = [args.tag]
209  if args.tag_pattern or args.tag_regex:
210  tagnames = get_tagnames(db, tagnames, args.tag_regex)
212  failed = 0
213  for tagname in sorted(tagnames):
214  try:
215  req = db.request("GET", f"/globalTag/{encode_name(tagname)}/globalTagPayloads",
216  f"Downloading list of payloads for {tagname} tag{payloadfilter}{run_range_str}")
217  except ConditionsDB.RequestError as e:
218  B2ERROR(str(e))
219  continue
221  download_list = {}
222  for payload in req.json():
223  name = payload["payloadId"]["basf2Module"]["name"]
224  if payloadfilter.check(name):
225  local_file, remote_file, checksum, iovlist = check_payload(args.destination, payload, args.run_range)
226  if iovlist:
227  if local_file in download_list:
228  download_list[local_file][-1] += iovlist
229  else:
230  download_list[local_file] = [local_file, remote_file, checksum, iovlist]
232  # do the downloading
233  full_iovlist = []
234  with ThreadPoolExecutor(max_workers=args.nprocess) as pool:
235  for iovlist in x: download_file(db, *x), download_list.values()):
236  if iovlist is None:
237  failed += 1
238  continue
240  full_iovlist += iovlist
242  if args.create_dbfile:
243  dbfile = []
244  for iov in sorted(full_iovlist):
245  dbfile.append("dbstore/{} {} {},{},{},{}\n".format(*iov))
246  dbfilename = tagname if (args.tag_pattern or args.tag_regex) else "database"
247  with open(os.path.join(args.destination, dbfilename + ".txt"), "w") as txtfile:
248  txtfile.writelines(dbfile)
250  if failed > 0:
251  B2ERROR("{} out of {} payloads could not be downloaded".format(failed, len(download_list)))
252  return 1
255 def command_download(args, db=None):
256  """
257  Download one or more payloads into a sqlite database for local use
259  This command allows to download the information from one or more globaltags
260  from the central database to be used locally.
262  The command requires at least one tag name to download. It will check for
263  existing payloads in the output directory and only download payloads which
264  are not present or don't have the expected checksum.
266  By default this script will create a local directory called ``conditions/``
267  which contains a ``metadata.sqlite`` with all the payload information of all
268  selected globaltags and sub directories containing all the payload files.
270  This can be changed by specifying a different name for the metadata file
271  using the ``-o`` argument but the payloads will always be saved in sub
272  directories in the same directory as the sqlite file.
274  .. versionchanged:: release-04-00-00
276  Previously this command was primarily intended to download payloads for
277  one globaltag and optionally create a text file with payload information
278  as well as download all necessary file. This has been changed and will
279  now create a sqlite file containing the payload metadata. If you need the
280  old behavior please use the command ``b2conditionsdb-legacydownload``
281  """
283  if db is None:
284  args.add_argument("tag", nargs="*", metavar="TAGNAME", help="globaltag to download")
285  args.add_argument("-o", "--dbfile", metavar="DATABASEFILE", default="conditions/metadata.sqlite",
286  help="Name of the database file to create (default: %(default)s)")
287  args.add_argument("-f", "--force", action="store_true", default=False,
288  help="Don't ask permission if the output database file exists")
289  args.add_argument("--append", action="store_true", default=False,
290  help="Append to the existing database file if possible. "
291  "Otherwise the content in the database file will be overwritten")
292  group = args.add_mutually_exclusive_group()
293  group.add_argument("--no-download", action="store_true", default=False,
294  help="Don't download any payloads, just fetch the metadata information")
295  group.add_argument("--only-download", action="store_true", default=False,
296  help="Assume the metadata file is already filled, just make sure all payloads are downloaded")
297  args.add_argument("--delete-extra-payloads", default=False, action="store_true",
298  help="if given this script will delete all extra files "
299  "that follow the payload naming convention ``AB/{name}_r{revision}.root`` "
300  "if they are not referenced in the database file.")
301  args.add_argument("--ignore-missing", action="store_true", default=False,
302  help="Ignore missing globaltags and download all other tags")
303  args.add_argument("-j", type=int, default=1, dest="nprocess",
304  help="Number of concurrent connections to use for file "
305  "download (default: %(default)s)")
306  args.add_argument("--retries", type=int, default=3,
307  help="Number of retries on connection problems (default: "
308  "%(default)s)")
309  group = args.add_mutually_exclusive_group()
310  group.add_argument("--tag-pattern", default=False, action="store_true",
311  help="if given, all globaltags which match the shell-style "
312  "pattern TAGNAME will be downloaded: ``*`` stands for anything, "
313  "``?`` stands for a single character. ")
314  group.add_argument("--tag-regex", default=False, action="store_true",
315  help="if given, all globaltags matching the regular "
316  "expression given by TAGNAME will be downloaded (see "
317  " ")
318  return
320  # if we only download we need no tags, but otherwise check the tag list
321  if not args.only_download:
322  if args.tag_regex or args.tag_pattern:
323  args.tag = get_tagnames(db, args.tag, args.tag_regex)
(calculated results from elsewhere)
'''
## Reaction enthalpies from bond strengths (calculated, isolated molecules, 298.15 K, bond dissociation enthalpies in kJ/mol, from a machine-learned potential, ±2 kJ/mol)

COC1CCC(=O)C([N+](=O)[O-])C1 + hydrogen peroxide (OO) -> methyl hydroperoxide (COO) + O=C1CCC(O)CC1[N+](=O)[O-]; broken O-C in COC1CCC(=O)C([N+](=O)[O-])C1 366.2, O-O in hydrogen peroxide (OO) 209.5; formed O-O in methyl hydroperoxide (COO) 184.3, C-O in O=C1CCC(O)CC1[N+](=O)[O-] 403.0; ΔH 575.7 - 587.3 = -11.6 kJ/mol

COC1CCCCC1=O + methane (C) -> ethane (CC) + O=C1CCCCC1O; broken C-O in COC1CCCCC1=O 343.5, C-H in methane (C) 438.0; formed C-C in ethane (CC) 376.5, O-H in O=C1CCCCC1O 450.7; ΔH 781.5 - 827.2 = -45.7 kJ/mol

-----

## Conformers, calculated (gas phase, atoms numbered as in the SMILES, hydrogens last, ±0.4 kJ/mol)

### NC(=O)N1CO[C@H]2N[C@H](OCC3CCCC3)C[C@]2(C(F)F)C1

conformer,shape,ΔE (kJ/mol)
1,H23-N1-C2-O3 -141°; N1-C2-N4-C5 -171°; N8-C9-O10-C11 79°; C9-O10-C11-C12 179°; O10-C11-C12-C13 63°,0.00
2,H23-N1-C2-O3 144°; N1-C2-N4-C5 5°; N8-C9-O10-C11 69°; C9-O10-C11-C12 -167°; O10-C11-C12-C13 -54°,5.05
3,H23-N1-C2-O3 -10°; N1-C2-N4-C5 -171°; N8-C9-O10-C11 147°; C9-O10-C11-C12 78°; O10-C11-C12-C13 178°,5.77
4,H23-N1-C2-O3 149°; N1-C2-N4-C5 178°; N8-C9-O10-C11 166°; C9-O10-C11-C12 178°; O10-C11-C12-C13 -58°,8.36
5,H23-N1-C2-O3 -143°; N1-C2-N4-C5 21°; N8-C9-O10-C11 163°; C9-O10-C11-C12 -103°; O10-C11-C12-C13 -175°,19.96

### NC(=O)N1CO[C@H]2N[C@@H](OCC3CCCC3)C[C@@]2(C(F)F)C1

conformer,shape,ΔE (kJ/mol)
1,H23-N1-C2-O3 -151°; N1-C2-N4-C5 167°; N8-C9-O10-C11 -63°; C9-O10-C11-C12 178°; O10-C11-C12-C13 -178°,0.00
2,H23-N1-C2-O3 -15°; N1-C2-N4-C5 167°; N8-C9-O10-C11 -64°; C9-O10-C11-C12 178°; O10-C11-C12-C13 -58°,2.22
3,H23-N1-C2-O3 12°; N1-C2-N4-C5 172°; N8-C9-O10-C11 -65°; C9-O10-C11-C12 -179°; O10-C11-C12-C13 63°,2.89
4,H23-N1-C2-O3 13°; N1-C2-N4-C5 -23°; N8-C9-O10-C11 -64°; C9-O10-C11-C12 177°; O10-C11-C12-C13 -178°,9.29
5,H23-N1-C2-O3 12°; N1-C2-N4-C5 -33°; N8-C9-O10-C11 -58°; C9-O10-C11-C12 -75°; O10-C11-C12-C13 -44°,12.50

-----

# Computed bonds broken and formed (gas phase, 298.15 K, bond dissociation enthalpies in kcal/mol, ±0.6 kcal/mol)

CC(C)(C)c1ccc(S)cn1 + N -> NS + CC(C)(C)c1ccccn1: ΔH 14.9 kcal/mol
  broken: S-C in CC(C)(C)c1ccc(S)cn1 87.8, N-H in N 107.2
  formed: S-N in NS 66.6, C-H in CC(C)(C)c1ccccn1 113.5

CC(C)(C)c1ccc(S)nc1 + ClCl -> CCl + CC(C)(Cl)c1ccc(S)nc1: ΔH -22.4 kcal/mol
  broken: C-C in CC(C)(C)c1ccc(S)nc1 75.7, Cl-Cl in ClCl 57.8
  formed: C-Cl in CCl 83.6, C-Cl in CC(C)(Cl)c1ccc(S)nc1 72.3

CC(C)c1ccc(-c2ccccc2)cn1 + ClCl -> CC(CCl)c1ccc(-c2ccccc2)cn1 + Cl: ΔH -29.4 kcal/mol
  broken: C-H in CC(C)c1ccc(-c2ccccc2)cn1 102.1, Cl-Cl in ClCl 57.8
  formed: C-Cl in CC(CCl)c1ccc(-c2ccccc2)cn1 86.3, H-Cl in Cl 103.0

CC(C)c1ccc(-c2ccccc2)nc1 + Br -> CBr + CCc1ccc(-c2ccccc2)nc1: ΔH 6.3 kcal/mol
  broken: C-C in CC(C)c1ccc(-c2ccccc2)nc1 75.7, Br-H in Br 87.2
  formed: C-Br in CBr 70.2, C-H in CCc1ccc(-c2ccccc2)nc1 86.4

CC(C)c1ccc(C(=O)O)cn1 + ClCl -> Cl + CC(C)c1ncc(C(=O)O)cc1Cl: ΔH -27.5 kcal/mol
  broken: H-C in CC(C)c1ccc(C(=O)O)cn1 113.2, Cl-Cl in ClCl 57.8
  formed: H-Cl in Cl 103.0, C-Cl in CC(C)c1ncc(C(=O)O)cc1Cl 95.5
'''
-- end --
325  if not args.tag:
326  B2ERROR("No tags selected, cannot continue")
327  return 1
329  def get_taginfo(tagname):
330  """return the important information about all our globaltags"""
331  tag_info = db.get_globalTagInfo(tagname)
332  if not tag_info:
333  B2ERROR(f"Cannot find globaltag {tagname}")
334  return None
335  return tag_info['globalTagId'], tag_info['name'], tag_info['globalTagStatus']['name']
337  # so lets get info on all our tags and check if soem are missing ...
338  with ThreadPoolExecutor(max_workers=args.nprocess) as pool:
339  tags = list(, args.tag))
341  if not args.ignore_missing and None in tags:
342  return 1
343  # ok, remove tags that didn't exist ... and print the final list
344  tags = sorted((e for e in tags if e is not None), key=lambda tag: tag[1])
345  taglist = ["Selected globaltags:"]
346  taglist += textwrap.wrap(", ".join(tag[1] for tag in tags), width=get_terminal_width(),
347  initial_indent=" "*4, subsequent_indent=" "*4)
348  B2INFO('\n'.join(taglist))
350  # ok, we either download something or need to modify the db file, make sure
351  # the output directory exists ...
352  destination = os.path.relpath(os.path.dirname(os.path.abspath(args.dbfile)))
353  try:
354  os.makedirs(destination, exist_ok=True)
355  except OSError as e:
356  B2ERROR(f"cannot create output directory, {e}")
357  return 1
359  if not os.path.exists(args.dbfile):
360  # no file? no append!
361  args.append = False
362  elif not args.force and not args.only_download:
363  # but if it exists ask the user ...
364  query = input(f"Database file {args.dbfile} exists, " + ("overwrite" if not args.append else "append") + " (y/n) [n]? ")
365  if query.lower().strip() not in ['y', 'yes']:
366  B2ERROR("Output file exists, cannot continue")
367  return 1
369  try:
370  # if we only download we can open readonly
371  mode = "read" if args.only_download else ("append" if args.append else "overwrite")
372  database = LocalMetadataProvider(args.dbfile, mode)
373  # we we only download we don't need to fix the schema but should make sure there's actually something in it
374  if args.only_download:
375  if database.get_payload_count() == 0:
376  return 0
378  except Exception as e:
379  B2ERROR(f"Cannot open output file {args.dbfile}: {e}")
380  return 1
382  # we know the tags, we have a database file ... lets get the metadata
383  with ThreadPoolExecutor(max_workers=args.nprocess) as pool:
384  if not args.only_download:
385  # loop over all tags with their iovs being downloaded in parallel
386  for tag_id, tag_name, tag_state, iovs in x: x + (db.get_all_iovs(x[1]),), tags):
387  B2INFO(f"Adding metadata for {tag_name} to {args.dbfile}")
388  database.add_globaltag(tag_id, tag_name, tag_state, iovs)
390  # and finally download all necessary payloads for this file
391  if args.no_download:
392  return 0
394  # make sure all the payloads referenced in the file are present
395  downloader = functools.partial(download_payload, db, directory=destination)
396  all_payloads = set(, database.get_payloads()))
398  if args.delete_extra_payloads:
399  existing_files = set()
400  for dirname, subdirs, filenames in os.walk(destination):
401  # only look in sub directories matching a hex substring
402  subdirs[:] = (e for e in subdirs if re.match('[0-9a-f]{2}', e))
403  # and don't check files in top dir
404  if dirname == destination:
405  continue
406  # and add all others
407  for filename in filenames:
408  if not re.match(r"(.+)_r(\d+).root", filename):
409  continue
410  existing_files.add(os.path.join(dirname, filename))
412  extra_files = existing_files - all_payloads
413  B2INFO(f"Deleting {len(extra_files)} additional payload files")
414  # delete all the files and consume the results to trigger any errors
415  list(, extra_files))
417  return 1 if None in all_payloads else 0
int intersect(const TRGCDCLpar &lp1, const TRGCDCLpar &lp2, CLHEP::HepVector &v1, CLHEP::HepVector &v2)